TRENDS Archives - KGNU Community Radio Podcast

TRENDS Archives - KGNU Community Radio

TRENDS Archives - KGNU Community Radio
An independent, noncommercial community radio station licensed in Boulder and Denver and dedicated to serving its listeners.
TRENDS Podcast: Fewer College Admission Requirements Opens Doors To Students
Today’s edition examines changes in college admission requirements, available funding mechanisms and strategic support for students eligible for financial aid. Since the pandemic made it difficult for students to attend college classes in person and get the complete experience, it forced universities to make some changes. Some universities chose to [...]
Aug 18, 2022
TRENDS Podcast: How Can Solar Energy Improve Agriculture In A Changing Climate?
Today we will take a tour of Jack’s Solar Garden and learn more about how community solar can increase access to clean energy technologies. Byron Kominek is the owner of Jack’s Solar Garden. He describes the layout of the farm and the history of what has become what he calls [...]
Aug 11, 2022
TRENDS Podcast: How Do We Prepare For A Changing Climate?
What follows is numbers from a calculation that someone left in the text.
____________
# Reaction energies (calculated, gas phase, 298.15 K, machine-learned potential, ±0.6 kcal/mol)

reaction: type | heat of reaction (kcal/mol)
- C=CCCC(=O)SC + [H][H] ⇌ CCCCC(=O)SC: hydrogenation of the C=C bond | -30.4
- C=CCCC(=O)SC + BrBr ⇌ CSC(=O)CCC(Br)CBr: addition of bromine to the C=C bond | -29.7
- C=CCCC(=O)SC + O ⇌ CSC(=O)CCC(C)O: addition of water to the C=C bond | -13.3
- C=CCCC(=O)SC + O ⇌ CSC(=O)CCCCO: addition of water to the C=C bond | -10.7
- C=CCCC(=O)SC + Br ⇌ CSC(=O)CCC(C)Br: addition of hydrogen bromide to the C=C bond | -20.6
- C=CCCC(=O)SC + C ⇌ C=CCCC + CSC=O: exchange of groups with methane | 10.0
- C=CCCC(=O)SC + C ⇌ C=CC + CCC(=O)SC: exchange of groups with methane | 2.4
- C=CCCC(=O)SC + Cl ⇌ CSC(=O)CCCCCl: addition of hydrogen chloride to the C=C bond | -15.3
- C=CCCSC(=O)CB(O)O + C ⇌ C=CCC + CSC(=O)CB(O)O: exchange of groups with methane | 3.7
- C=CCCSC(=O)CB(O)O + OO ⇌ C=CCCS(=O)C(=O)CB(O)O + O: oxidation of the sulfur atom with hydrogen peroxide | -43.4
- C=CCCSC(=O)CB(O)O + C ⇌ C=CCCSC(C)=O + CB(O)O: exchange of groups with methane | 6.1
- C=CCCSC(=O)CB(O)O + Cl ⇌ O=C(CB(O)O)SCCCCCl: addition of hydrogen chloride to the C=C bond | -14.5
- C=CCCSC(=O)CB(O)O + O ⇌ CC(O)CCSC(=O)CB(O)O: addition of water to the C=C bond | -14.0
- C=CCCSC(=O)CB(O)O + C=CC=C ⇌ O=C(CB(O)O)SCCC1CC=CCC1: Diels-Alder reaction with 1,3-butadiene | -39.6
- C=CCCSC(=O)CB(O)O + O ⇌ O=C(CB(O)O)SCCCCO: addition of water to the C=C bond | -7.4
- C=CCCSC(=O)CB(O)O + [H][H] ⇌ CCCCSC(=O)CB(O)O: hydrogenation of the C=C bond | -30.4

* * *

# Conformers, calculated (gas phase, atoms numbered as in the SMILES, hydrogens last, ±0.1 kcal/mol)

## NCNCNc1nnnc2c(CF)ncnc12

conformer	shape	relative energy (kcal/mol)
1	H18-N1-C2-N3 -82°; N1-C2-N3-C4 -61°; C2-N3-C4-N5 69°; N3-C4-N5-C6 145°; C4-N5-C6-N7 -1°; hydrogen bond N5-H···N1 2.14 Å	0.00
2	H18-N1-C2-N3 67°; N1-C2-N3-C4 -177°; C2-N3-C4-N5 -56°; N3-C4-N5-C6 -67°; C4-N5-C6-N7 -4°	0.63
3	H18-N1-C2-N3 172°; N1-C2-N3-C4 -73°; C2-N3-C4-N5 169°; N3-C4-N5-C6 70°; C4-N5-C6-N7 3°	1.98
4	H18-N1-C2-N3 71°; N1-C2-N3-C4 80°; C2-N3-C4-N5 -75°; N3-C4-N5-C6 -167°; C4-N5-C6-N7 5°; hydrogen bond N5-H···N1 2.16 Å	2.25
5	H18-N1-C2-N3 67°; N1-C2-N3-C4 177°; C2-N3-C4-N5 172°; N3-C4-N5-C6 74°; C4-N5-C6-N7 7°	3.39

## NCNCc1snnc1Cl

conformer	shape	relative energy (kcal/mol)
1	H11-N1-C2-N3 -69°; N1-C2-N3-C4 -62°; C2-N3-C4-C5 -56°; N3-C4-C5-S6 102°	0.00
2	H11-N1-C2-N3 -93°; N1-C2-N3-C4 58°; C2-N3-C4-C5 69°; N3-C4-C5-S6 53°	0.54
3	H11-N1-C2-N3 52°; N1-C2-N3-C4 -175°; C2-N3-C4-C5 82°; N3-C4-C5-S6 25°	0.70
4	H11-N1-C2-N3 48°; N1-C2-N3-C4 -173°; C2-N3-C4-C5 -60°; N3-C4-C5-S6 108°	1.11
5	H11-N1-C2-N3 50°; N1-C2-N3-C4 -179°; C2-N3-C4-C5 -178°; N3-C4-C5-S6 -83°	1.75

* * *

# Computed tautomeric equilibria (isolated molecules, 298.15 K, ±0.3 kcal/mol)

tautomer A: tautomer B; ΔH (A to B) (kcal/mol); ΔG (A to B) (kcal/mol)
C=Cc1ccn[nH]1: C=Cc1cc[nH]n1; -0.6; -0.4
C=Cc1ccn[nH]1: CC=C1C=CN=N1; 20.1; 20.2
C=CC1CC1CC(=O)O: C=CC1CC1C=C(O)O; 24.1; 23.8
C=NOC(=O)COC: C=NOC(O)=COC; 21.3; 20.8
ONc1ccc[nH]1: ONC1=NC=CC1; 7.4; 8.0
ONc1ccc[nH]1: O=NC1CC=CN1; 21.4; 21.9
____________
Severe weather effects like drought, heat waves, unseasonal fires, and high wind make climate change hard to ignore across the Front Range. To talk about what actions Boulder County is taking to prepare for changing climate change and protect the most vulnerable populations, KGNU’s Rossana Longo Better speaks with Marina [...]
Jun 27, 2022
TRENDS Podcast: BVSD Explores Best Practices For Adding More Bilingual Education
About one dozen public school districts in Colorado offer bilingual instruction as part of a dual language immersion program, according to the state’s department of education. Among them are two schools in the Boulder Valley School District: Pioneer Bilingual and University Hill Elementary.  The goal of dual immersion is to [...]
Jun 21, 2022
TRENDS Podcast: Voces Vivas An Exhibit In Honor of The Latino History of Resilience In Boulder County (Call in Show)
Voces Vivas, a new exhibit at the Museum of Boulder, opens Feb. 26  and explores the history of Latino families in Boulder County. Through an interactive display, the exhibit uses artifacts to document Latino lineage and the communities’ resilience in Boulder County. KGNU’s Rossana Longo-Better spoke with Justine Vigil-Tapia, whose [...]
Feb 27, 2022
TRENDS Podcast: Marshall Fire Victims Find Themselves Uninsured or Underinsured
More than 900 homes were destroyed and more than 1000 more were damaged in the Marshall Fire that ravaged Boulder County on the second to last day of 2021. While this is a tragic event for everyone who lost their homes, even a fire such as this can lay bare [...]
Feb 16, 2022
TRENDS Diary: A Welcome Distraction
TRENDS Diary, a project of the Community Foundation of Boulder County, is a place for Boulder County residents of all ages to share personal experiences that relate to a pressing community need. The focus, for now, is on our shared need to connect and solve problems, despite the increased isolation [...]
Jun 5, 2020
TRENDS Diary: Living And Breathing Home-Sewn Masks & A High-Proof Solution
TRENDS Diary, a project of the Community Foundation of Boulder County, is a place for Boulder County residents of all ages to share personal experiences that relate to a pressing community need. The focus, for now, is on our shared need to connect and solve problems, despite the increased isolation [...]
May 29, 2020
TRENDS Diary: Sewing Masks for Neighbors
TRENDS Diary, a project of the Community Foundation of Boulder County, is a place for Boulder County residents of all ages to share personal experiences that relate to a pressing community need. The focus, for now, is on our shared need to connect and solve problems, despite the increased isolation [...]
May 22, 2020
TRENDS Podcast: COVID-19 Exacerbates Existing Inequities
This time on the TRENDS podcast, we take a look at how COVID-19 is exacerbating existing inequities in society
May 19, 2020
31 min